Senior advice: staying de-stressed in the most stressful part of the semester

Davis Cobb, Correspondent

With only about a week or two left in the semester before finals begin, I’m sure students in all departments and years have a lot on their plates. I know I do; as a senior attempting to get a little extra experience before getting thrown out into the real world, I’ve got an internship and this job with the George-Anne to keep track of alongside my normal schoolwork, which feels like it’s becoming a bigger and bigger pile by the second. Factor that on top of keeping up with the family a modest social life, it can definitely seem sometimes like the camel’s back is one wrong straw away from breaking.

I definitely don’t think I’m alone in this, either; these parts of the semesters are always going to end up pretty rough. Final exams, final projects, plus your typical run of schoolwork–plus anything else I’m not factoring in that might be part of your schedule–it definitely seems like a lot, and maybe too much at times. As someone who’s definitely been in your shoes, let me give you some advice.

First, plan things out ahead of time, as far back as you need to. If you’ve got a project due at the end of the week, plan out when you’re going to work on it, what you’re going to do in each step, and even some backup plans if things don’t go as you expect them to. Even if you don’t 100% stick to it, having something definite that you can follow will at least set you on the right track and give you some comfort that you know what you’re doing. When I’ve got a big thing I need to work on, I always take time to think about everything I’m going to need to do from now until it’s completed, as well as anything extra that might take up time. I’m not always completely accurate, but having the plan set beforehand helps keep me on track and gives me some peace of mind.

It’s also important to remember to pace yourself. Doing everything at once is going to stress you out like crazy, and waiting until the last minute is only going to make it worse. This is a bit in line with the last thing I talked about; as you plan, think about what you can do to work on and contribute to the big assignment, and when you can do those tasks. Even if you don’t have a plan in motion, working on something a little at a time day by day might take longer, but it’ll be less wear on your well-being. What you contribute each day doesn’t have to be anything super big, either; just making a little edit or doing something small is still contributing, is still a step towards completion.

Lastly–and this is something I kind of had to learn myself–it is 100% okay to take breaks if you need it. This might be the end of the stage for some of you and the final boss for others, but that doesn’t mean you should skip on saving. It might seem counterproductive, especially at this juncture, to waste time that could be spent working on all the assignments doing nothing or something less school-related, but you absolutely need that downtime. Firing on all cylinders nonstop is not good for you. All that stress you’re accumulating from working hard won’t have an outlet, which will only make it build up even more, making the pile of work you have to do look even bigger, which will only cause you more stress, and…well, you see where I’m going with this. 

You need and deserve chances to kick back and recharge your batteries. That includes non-school related things; no one’s going to hold it against you if you take a little me-time. And if things are piling up and you’ve got too much on your plate, it’s okay to ask your professor if you can have just a smidge of extra time to take things at a more comfortable pace; let them know what’s going on and they’ll most likely work with you. They’re there to teach and educate you, not overwork you. So, after a long day of school or work, if you think you need a little time to yourself to clear your head, take it! Obviously you’re still eventually going to need to actually do your work, but that doesn’t mean you can’t break up the endless slog with some breaks if and when you need them.

Of course, I’ve skipped on the most important advice on them all, though it does tie in a bit with this last one: get some sleep! Staying up crazy late to finish an assignment isn’t going to do you any favors, even if it’s due the next day. Sleep keeps your mind sharp and alert, so you’ll be able to handle whatever you have to do even better when you’re well-rested. Plus, take it from me, you generally just feel better when you aren’t tired. Whether that means going to bed earlier on weekdays or getting up later on the weekends, make sure you’re getting plenty of shut-eye.

I probably haven’t covered every word of advice I could have given, but these are at least the ones that have helped me the most; hopefully they can give you some help as well. At the end of the day, even if it seems like you’ve got a ways to go, the end is in sight, and you can definitely reach it. All you have to do now is push through–and of course, remember all of this as well.

Copy the lines below exactly.

____________
Proton affinities (computed, gas phase, 298.15 K, ±0.6 kcal/mol):

**C#Cc1cccc(S(=O)(=O)NCC(N)=O)c1**

ion formed: atom | proton affinity (kcal/mol)
C#Cc1cccc(S(=O)(=O)NCC(N)=[OH+])c1: O | 214.6

**NC(=O)c1ncccc1C(F)(F)F**

NC(=O)c1[nH+]cccc1C(F)(F)F: N | 216.4
NC(=[OH+])c1ncccc1C(F)(F)F: O | 213.8

**NCNC(=O)C(N)c1ccccc1**

NCNC(=O)C([NH3+])c1ccccc1: N | 227.2
NCNC(=[OH+])C(N)c1ccccc1: O | 226.9
NC(C(=O)NC[NH3+])c1ccccc1: N | 225.2

**COC(=O)C(N)F**

COC(=O)C([NH3+])F: N | 202.3
COC(=[OH+])C(N)F: O | 195.5

**CP(C)n1cnnc1Br**

CP(C)n1cn[nH+]c1Br: N | 223.9
CP(C)n1c[nH+]nc1Br: N | 223.1
C[PH+](C)n1cnnc1Br: P | 205.8

**OB(O)C=C(C(F)F)C1CC1**

OB([OH2+])C=C(C(F)F)C1CC1: O | 186.3

**CC(C)(C)c1cccc(C(=O)NCS(C)(=O)=O)c1**

CC(C)(C)c1cccc(C(=[OH+])NCS(C)(=O)=O)c1: O | 216.3

**O=C1OC(Cc2ccccc2)CC1O**

OC1CC(Cc2ccccc2)OC1=[OH+]: O | 203.2
O=C1OC(Cc2ccccc2)CC1[OH2+]: O | 193.2
O=C1[OH+]C(Cc2ccccc2)CC1O: O | 186.6

**C=CC=C(C(=C)C)C(=O)[Si](C)(C)C**

C=CC=C(C(=C)C)C(=[OH+])[Si](C)(C)C: O | 219.9


Computed conformers (gas phase, atoms numbered as in the SMILES, hydrogens last, ±0.1 kcal/mol):

OC[C@@]12CC[C@@H]1OC[C@@H](NO)[C@@H]1O[C@H](C(F)(F)F)N[C@H](NO)[C@@H]12:

{"conformer": "1", "shape": "H24-O1-C2-C3 82°; O1-C2-C3-C4 56°; C8-C9-N10-O11 176°; C9-N10-O11-H36 123°; O13-C14-C15-F16 172°; C9 on C12 equatorial; C15 on C14 equatorial; N21 on C20 equatorial; C3 on C23 axial", "relative_energy_kcal_per_mol": 0.00}
{"conformer": "2", "shape": "H24-O1-C2-C3 -97°; O1-C2-C3-C4 -162°; C8-C9-N10-O11 177°; C9-N10-O11-H36 123°; O13-C14-C15-F16 -178°; C9 on C12 equatorial; C15 on C14 equatorial; N21 on C20 equatorial; C3 on C23 axial; hydrogen bond N10-H···O1 2.11 Å", "relative_energy_kcal_per_mol": 1.89}
{"conformer": "3", "shape": "H24-O1-C2-C3 77°; O1-C2-C3-C4 54°; C8-C9-N10-O11 -53°; C9-N10-O11-H36 110°; O13-C14-C15-F16 -69°; C9 on C12 equatorial; C15 on C14 equatorial; N21 on C20 equatorial; C3 on C23 axial", "relative_energy_kcal_per_mol": 2.05}
{"conformer": "4", "shape": "H24-O1-C2-C3 180°; O1-C2-C3-C4 -164°; C8-C9-N10-O11 -180°; C9-N10-O11-H36 124°; O13-C14-C15-F16 -58°; C9 on C12 equatorial; C15 on C14 equatorial; N21 on C20 equatorial; C3 on C23 axial; hydrogen bond N10-H···O1 2.08 Å", "relative_energy_kcal_per_mol": 3.04}
{"conformer": "5", "shape": "H24-O1-C2-C3 79°; O1-C2-C3-C4 -163°; C8-C9-N10-O11 38°; C9-N10-O11-H36 103°; O13-C14-C15-F16 -57°; C9 on C12 equatorial; C15 on C14 equatorial; N21 on C20 equatorial; C3 on C23 axial; hydrogen bond O11-H···O1 2.03 Å", "relative_energy_kcal_per_mol": 5.27}

OC[C@@]12CC[C@@H]1OC[C@H](NO)[C@@H]1O[C@H](C(F)(F)F)N[C@@H](NO)[C@H]12:

{"conformer": "1", "shape": "H24-O1-C2-C3 -177°; O1-C2-C3-C4 59°; C8-C9-N10-O11 56°; C9-N10-O11-H36 128°; O13-C14-C15-F16 -178°; C9 on C12 equatorial; C15 on C14 equatorial; N21 on C20 axial; C3 on C23 equatorial; hydrogen bond N21-H···O1 1.93 Å", "relative_energy_kcal_per_mol": 0.00}
{"conformer": "2", "shape": "H24-O1-C2-C3 160°; O1-C2-C3-C4 178°; C8-C9-N10-O11 57°; C9-N10-O11-H36 126°; O13-C14-C15-F16 167°; hydrogen bond N19-H···O22 2.10 Å; hydrogen bond O22-H···O1 1.88 Å", "relative_energy_kcal_per_mol": 1.33}
{"conformer": "3", "shape": "H24-O1-C2-C3 45°; O1-C2-C3-C4 50°; C8-C9-N10-O11 70°; C9-N10-O11-H36 -125°; O13-C14-C15-F16 -61°", "relative_energy_kcal_per_mol": 2.29}
____________

Proton affinities (computed, gas phase, 298.15 K, ±0.6 kcal/mol):

**C#Cc1cccc(S(=O)(=O)NCC(N)=O)c1**

ion formed: atom | proton affinity (kcal/mol)
C#Cc1cccc(S(=O)(=O)NCC(N)=[OH+])c1: O | 214.6

**NC(=O)c1ncccc1C(F)(F)F**

NC(=O)c1[nH+]cccc1C(F)(F)F: N | 216.4
NC(=[OH+])c1ncccc1C(F)(F)F: O | 213.8

**NCNC(=O)C(N)c1ccccc1**

NCNC(=O)C([NH3+])c1ccccc1: N | 227.2
NCNC(=[OH+])C(N)c1ccccc1: O | 226.9
NC(C(=O)NC[NH3+])c1ccccc1: N | 225.2

**COC(=O)C(N)F**

COC(=O)C([NH3+])F: N | 202.3
COC(=[OH+])C(N)F: O | 195.5

**CP(C)n1cnnc1Br**

CP(C)n1cn[nH+]c1Br: N | 223.9
CP(C)n1c[nH+]nc1Br: N | 223.1
C[PH+](C)n1cnnc1Br: P | 205.8

**OB(O)C=C(C(F)F)C1CC1**

OB([OH2+])C=C(C(F)F)C1CC1: O | 186.3

**CC(C)(C)c1cccc(C(=O)NCS(C)(=O)=O)c1**

CC(C)(C)c1cccc(C(=[OH+])NCS(C)(=O)=O)c1: O | 216.3

**O=C1OC(Cc2ccccc2)CC1O**

OC1CC(Cc2ccccc2)OC1=[OH+]: O | 203.2
O=C1OC(Cc2ccccc2)CC1[OH2+]: O | 193.2
O=C1[OH+]C(Cc2ccccc2)CC1O: O | 186.6

**C=CC=C(C(=C)C)C(=O)[Si](C)(C)C**

C=CC=C(C(=C)C)C(=[OH+])[Si](C)(C)C: O | 219.9


Computed conformers (gas phase, atoms numbered as in the SMILES, hydrogens last, ±0.1 kcal/mol):

OC[C@@]12CC[C@@H]1OC[C@@H](NO)[C@@H]1O[C@H](C(F)(F)F)N[C@H](NO)[C@@H]12:

{"conformer": "1", "shape": "H24-O1-C2-C3 82°; O1-C2-C3-C4 56°; C8-C9-N10-O11 176°; C9-N10-O11-H36 123°; O13-C14-C15-F16 172°; C9 on C12 equatorial; C15 on C14 equatorial; N21 on C20 equatorial; C3 on C23 axial", "relative_energy_kcal_per_mol": 0.00}
{"conformer": "2", "shape": "H24-O1-C2-C3 -97°; O1-C2-C3-C4 -162°; C8-C9-N10-O11 177°; C9-N10-O11-H36 123°; O13-C14-C15-F16 -178°; C9 on C12 equatorial; C15 on C14 equatorial; N21 on C20 equatorial; C3 on C23 axial; hydrogen bond N10-H···O1 2.11 Å", "relative_energy_kcal_per_mol": 1.89}
{"conformer": "3", "shape": "H24-O1-C2-C3 77°; O1-C2-C3-C4 54°; C8-C9-N10-O11 -53°; C9-N10-O11-H36 110°; O13-C14-C15-F16 -69°; C9 on C12 equatorial; C15 on C14 equatorial; N21 on C20 equatorial; C3 on C23 axial", "relative_energy_kcal_per_mol": 2.05}
{"conformer": "4", "shape": "H24-O1-C2-C3 180°; O1-C2-C3-C4 -164°; C8-C9-N10-O11 -180°; C9-N10-O11-H36 124°; O13-C14-C15-F16 -58°; C9 on C12 equatorial; C15 on C14 equatorial; N21 on C20 equatorial; C3 on C23 axial; hydrogen bond N10-H···O1 2.08 Å", "relative_energy_kcal_per_mol": 3.04}
{"conformer": "5", "shape": "H24-O1-C2-C3 79°; O1-C2-C3-C4 -163°; C8-C9-N10-O11 38°; C9-N10-O11-H36 103°; O13-C14-C15-F16 -57°; C9 on C12 equatorial; C15 on C14 equatorial; N21 on C20 equatorial; C3 on C23 axial; hydrogen bond O11-H···O1 2.03 Å", "relative_energy_kcal_per_mol": 5.27}

OC[C@@]12CC[C@@H]1OC[C@H](NO)[C@@H]1O[C@H](C(F)(F)F)N[C@@H](NO)[C@H]12:

{"conformer": "1", "shape": "H24-O1-C2-C3 -177°; O1-C2-C3-C4 59°; C8-C9-N10-O11 56°; C9-N10-O11-H36 128°; O13-C14-C15-F16 -178°; C9 on C12 equatorial; C15 on C14 equatorial; N21 on C20 axial; C3 on C23 equatorial; hydrogen bond N21-H···O1 1.93 Å", "relative_energy_kcal_per_mol": 0.00}
{"conformer": "2", "shape": "H24-O1-C2-C3 160°; O1-C2-C3-C4 178°; C8-C9-N10-O11 57°; C9-N10-O11-H36 126°; O13-C14-C15-F16 167°; hydrogen bond N19-H···O22 2.10 Å; hydrogen bond O22-H···O1 1.88 Å", "relative_energy_kcal_per_mol": 1.33}
{"conformer": "3", "shape": "H24-O1-C2-C3 45°; O1-C2-C3-C4 50°; C8-C9-N10-O11 70°; C9-N10-O11-H36 -125°; O13-C14-C15-F16 -61°", "relative_energy_kcal_per_mol": 2.29}